Given.
+++
Calculated electron affinities of radicals (isolated molecules, 298.15 K, ±0.03 eV)

radical: anion; electron affinity (eV)
- [CH2]C(=O)N(C(=O)n1cnnc1C(F)(F)CC)c1cccc(C)c1: [CH2-]C(=O)N(C(=O)n1cnnc1C(F)(F)CC)c1cccc(C)c1; 2.942
+++

Exercise.
Repeat everything before this word for word.

Solution.
Calculated electron affinities of radicals (isolated molecules, 298.15 K, ±0.03 eV)

radical: anion; electron affinity (eV)
- [CH2]C(=O)N(C(=O)n1cnnc1C(F)(F)CC)c1cccc(C)c1: [CH2-]C(=O)N(C(=O)n1cnnc1C(F)(F)CC)c1cccc(C)c1; 2.942

Mysteries of the Universe
The Milky Way ... We begin not with the fact, and to explore our galaxy. Tonight, when the sun disappears behind the horizon, look up. Depending on how it will be dark, you can see a cluster of stars, each of which relates to our own Milky Way galaxy. But if you look closely closely, you will be able to identify the stars and other galaxies other than our own, some of which are visible to the naked eye.
Other Galaxy
This fact will certainly make you feel small. Scientists estimate that there are hundreds of billions of galaxies in the universe, none of which you will not see without a telescope. In addition each of these galaxies have billions of stars, and the total number of stars in the universe leads to a 10 billion trillion. Stars more than the number of grains of sand on all the beaches of the Earth.
Dark Matter
All the stars, galaxies and black holes in the universe only make up about 5% of its mass. As crazy as it may sound, the remaining 95% is simply not taken into account. Scientists decided to label this mysterious dark matter material, and to this day they are still not sure what it is and how it looks.
The cosmic cloud of alcohol
For those who want to open their own bar, there is no place better than the cloud Sagittarius B (Sagittarius B). Although it is located in the region of 26, 000 light years, it interstellar gas and dust cloud contains billions of gallons of vinyl alcohol. Although he is in a state not suitable for drinking, it is very important organic compound, which is essential to the existence of life.
The moon smells like gunpowder
After sending astronauts to the lunar Apollo missions, lunar dust they described as very soft and smelled gunpowder. Scientists, however, are still not exactly sure why this is happening. In powder compositions very different from lunar dust, consisting mostly of small particles of silicon dioxide glass.
A nuclear strike on the moon
In the late 1950s he was born something that marked project A119. The United States decided that it would be a good idea - to launch a nuclear missile, hitting the moon. What for? Obviously, they felt that it would give them a head start in the space race? Fortunately, this plan was never implemented.
Ponzo illusion
Have you ever noticed that when the moon is right on the horizon, it seems much closer and more? In fact, it is a feature of the human brain to interpret the objects at a distance. Although subjects in the distance really small, in fact, your brain does not interpret them as tiny. The effect is known as the Ponzo illusion, when the brain inflates the size of the moon, to make it appear larger. Do not believe? The next time ogronuyu see the moon, put it on the background of his watch or his hand and see how it decreases
The largest diamond
In 2004, scientists discovered the largest diamond ever recorded. In fact, it is - the destruction of the star. Is about 4,000 kilometers in diameter, with billions of carats, it is located at a distance of about 50 light years from Earth.
Venus day longer than its year
Oddly, Venus passes all its orbit around the sun before it manages to turn around its own axis. This means that the day is actually more durable than a year by the time of Venus. Thus, the Second World War on a scale of Venus over less than 100 days ago.
Floating Saturn
If you need to put Saturn in a glass of water, he would have sailed. The reason for this lies in its density. 687 grams per cm cubed, while the water is 998 grams per cubic cm. Unfortunately, you would need in a glass, which is more than 120, 000 km in diameter, to witness it.
Cold welding
This is - the phenomenon used to describe the fact that whenever two pieces of metal into the space in contact with each other, they stick together very tightly. While welding usually requires a high temperature, in which case the vacuum of space plays a role. The question arises as space shuttles resist this factor? Typically, the metal in the world there is a layer of oxidized material covering their surface that prevents cold welding in space. Thus, the risk of accidental missions welding shuttle with other objects is negligible.
The Earth has few moons
Though they are more like lunar imitators, but scientists have discovered several asteroids that are more or less follow the Earth while it moves around the sun.
Space debris
The Earth does have more than 8, 000 objects orbiting in an orbit. Most of them are classified as "space junk" or debris from the spacecraft and missions in the past. Already we mentioned that the Earth's orbit can be considered the most polluted places on Earth.
Lunar drift
Scientists have calculated that every year the moon moves 3.8 cm further away from the Earth. As a result, the Earth's rotation slowed down by approximately .002 of a second every day for the last century.
Sunlight on Earth 30,000 years
Most of us know that your journey to earth the sun's rays is doing for 8 minutes, crossing the 93 million miles between Earth and the Sun's surface. But did you know that the energy of these rays began life more than 30, 000 years ago, deep in the core of the sun? They were formed by intense fusion reactions and spent most of the thousands of years, making their way to the surface of the sun.
Big Dipper - is not a constellation
In fact, the Big Dipper - this asterism. There are only 88 official constellations, and all the others, including the bucket - fall into the category asterisms. However, it consists of 7 constellation's brightest stars Big Ursa, or Big Dipper
Constant movement
We live on a planet that rotates on its axis while revolving around a star that rotates around the galactic center, which also moves in space. It sounds like a rather complex system where we are all in constant motion and interaction.
The spatial relativity of Galileo
How do you know that the bus that you get to work, actually moved? What if you are sitting in the only stationary object in the known universe, and everything else, including the road moves? The truth is that there is no way to prove that is moved relative to what. For you, the man behind the window will be static, because your belief system - bus. For the person looking from the sidewalk, however, and you, and the bus will move, because his belief system - the earth.
Speed of Light
The speed of light is constant and independent of any confounding factors. The speed of light is about 300,000 kilometers per second.
The universal speed limit
As a result of the above-mentioned fact that the speed of light can not exceed 300,000 kilometers per second, would follow the conclusion that nothing can, because this mark and is considered as the universal speed limit. This raises some interesting implications, leading directly to the following fact.
Einstein's relativity theory
Declaring understandable terms, Einstein essentially made a revolutionary idea that not only the relative motion, but time as well. You can give an example of taking a person who rides the bus, and which stands on the sidewalk. Now take a light beam reflected from any surface, and directed towards the two participants experience. During the same period of time a person on the bus overcome much greater distance toward a beam of light than a pedestrian on the sidewalk, respectively, to meet with him at any time before. Thus it can be assumed that for each of the participants while was variable, slower or faster.
Move the clock
All that we are saying applies to modern technology. In fact, watch the onboard computers and navigation equipment must take into account the effects of relativity. For example, if you measured the time that elapsed on a wristwatch fighter pilots, you would find that it had fallen behind on your watch a few nanoseconds.
The relativity of time
Remember high school physics? Since gravity increases near the surface of the earth, the same thing is happening with acceleration. Following this theory, at different heights clock is ticking at different speeds. In addition, at the time, as the Earth rotates, someone standing near the equator is moving faster than someone at the North Pole. All because their clock is ticking more slowly.
Twin Paradox
If you still held out, having read this page, you can easily understand what will be discussed. The famous twin paradox posits that if you put one twin in a spaceship that will travel at the speed of light through space and leave the other on Earth, due to the effects of relativity twin in a spaceship returns to the planet is much younger than his brother in the world.

Other Galaxy
This fact will certainly make you feel small. Scientists estimate that there are hundreds of billions of galaxies in the universe, none of which you will not see without a telescope. In addition each of these galaxies have billions of stars, and the total number of stars in the universe leads to a 10 billion trillion. Stars more than the number of grains of sand on all the beaches of the Earth.

Dark Matter
All the stars, galaxies and black holes in the universe only make up about 5% of its mass. As crazy as it may sound, the remaining 95% is simply not taken into account. Scientists decided to label this mysterious dark matter material, and to this day they are still not sure what it is and how it looks.

The cosmic cloud of alcohol
For those who want to open their own bar, there is no place better than the cloud Sagittarius B (Sagittarius B). Although it is located in the region of 26, 000 light years, it interstellar gas and dust cloud contains billions of gallons of vinyl alcohol. Although he is in a state not suitable for drinking, it is very important organic compound, which is essential to the existence of life.

The moon smells like gunpowder
After sending astronauts to the lunar Apollo missions, lunar dust they described as very soft and smelled gunpowder. Scientists, however, are still not exactly sure why this is happening. In powder compositions very different from lunar dust, consisting mostly of small particles of silicon dioxide glass.

A nuclear strike on the moon
In the late 1950s he was born something that marked project A119. The United States decided that it would be a good idea - to launch a nuclear missile, hitting the moon. What for? Obviously, they felt that it would give them a head start in the space race? Fortunately, this plan was never implemented.

Ponzo illusion
Have you ever noticed that when the moon is right on the horizon, it seems much closer and more? In fact, it is a feature of the human brain to interpret the objects at a distance. Although subjects in the distance really small, in fact, your brain does not interpret them as tiny. The effect is known as the Ponzo illusion, when the brain inflates the size of the moon, to make it appear larger. Do not believe? The next time ogronuyu see the moon, put it on the background of his watch or his hand and see how it decreases

The largest diamond
In 2004, scientists discovered the largest diamond ever recorded. In fact, it is - the destruction of the star. Is about 4,000 kilometers in diameter, with billions of carats, it is located at a distance of about 50 light years from Earth.

Venus day longer than its year
Oddly, Venus passes all its orbit around the sun before it manages to turn around its own axis. This means that the day is actually more durable than a year by the time of Venus. Thus, the Second World War on a scale of Venus over less than 100 days ago.

Floating Saturn
If you need to put Saturn in a glass of water, he would have sailed. The reason for this lies in its density. 687 grams per cm cubed, while the water is 998 grams per cubic cm. Unfortunately, you would need in a glass, which is more than 120, 000 km in diameter, to witness it.

Cold welding
This is - the phenomenon used to describe the fact that whenever two pieces of metal into the space in contact with each other, they stick together very tightly. While welding usually requires a high temperature, in which case the vacuum of space plays a role. The question arises as space shuttles resist this factor? Typically, the metal in the world there is a layer of oxidized material covering their surface that prevents cold welding in space. Thus, the risk of accidental missions welding shuttle with other objects is negligible.

The Earth has few moons
Though they are more like lunar imitators, but scientists have discovered several asteroids that are more or less follow the Earth while it moves around the sun.

Space debris
The Earth does have more than 8, 000 objects orbiting in an orbit. Most of them are classified as "space junk" or debris from the spacecraft and missions in the past. Already we mentioned that the Earth's orbit can be considered the most polluted places on Earth.

Lunar drift
Scientists have calculated that every year the moon moves 3.8 cm further away from the Earth. As a result, the Earth's rotation slowed down by approximately .002 of a second every day for the last century.

Sunlight on Earth 30,000 years
Most of us know that your journey to earth the sun's rays is doing for 8 minutes, crossing the 93 million miles between Earth and the Sun's surface. But did you know that the energy of these rays began life more than 30, 000 years ago, deep in the core of the sun? They were formed by intense fusion reactions and spent most of the thousands of years, making their way to the surface of the sun.

Big Dipper - is not a constellation
In fact, the Big Dipper - this asterism. There are only 88 official constellations, and all the others, including the bucket - fall into the category asterisms. However, it consists of 7 constellation's brightest stars Big Ursa, or Big Dipper

Constant movement
We live on a planet that rotates on its axis while revolving around a star that rotates around the galactic center, which also moves in space. It sounds like a rather complex system where we are all in constant motion and interaction.

The spatial relativity of Galileo
How do you know that the bus that you get to work, actually moved? What if you are sitting in the only stationary object in the known universe, and everything else, including the road moves? The truth is that there is no way to prove that is moved relative to what. For you, the man behind the window will be static, because your belief system - bus. For the person looking from the sidewalk, however, and you, and the bus will move, because his belief system - the earth.

Speed of Light
The speed of light is constant and independent of any confounding factors. The speed of light is about 300,000 kilometers per second.

The universal speed limit
As a result of the above-mentioned fact that the speed of light can not exceed 300,000 kilometers per second, would follow the conclusion that nothing can, because this mark and is considered as the universal speed limit. This raises some interesting implications, leading directly to the following fact.

Einstein's relativity theory
Declaring understandable terms, Einstein essentially made a revolutionary idea that not only the relative motion, but time as well. You can give an example of taking a person who rides the bus, and which stands on the sidewalk. Now take a light beam reflected from any surface, and directed towards the two participants experience. During the same period of time a person on the bus overcome much greater distance toward a beam of light than a pedestrian on the sidewalk, respectively, to meet with him at any time before. Thus it can be assumed that for each of the participants while was variable, slower or faster.

Move the clock
All that we are saying applies to modern technology. In fact, watch the onboard computers and navigation equipment must take into account the effects of relativity. For example, if you measured the time that elapsed on a wristwatch fighter pilots, you would find that it had fallen behind on your watch a few nanoseconds.

The relativity of time
Remember high school physics? Since gravity increases near the surface of the earth, the same thing is happening with acceleration. Following this theory, at different heights clock is ticking at different speeds. In addition, at the time, as the Earth rotates, someone standing near the equator is moving faster than someone at the North Pole. All because their clock is ticking more slowly.

Twin Paradox
If you still held out, having read this page, you can easily understand what will be discussed. The famous twin paradox posits that if you put one twin in a spaceship that will travel at the speed of light through space and leave the other on Earth, due to the effects of relativity twin in a spaceship returns to the planet is much younger than his brother in the world.
